'''
**Geometry (computed, isolated molecules, Å, at the energy minimum)**

C(=C/[C@@H]1CCNN1)/[C@H]1CCc2ccccc21, C14H18N2:

34
C(=C/[C@@H]1CCNN1)/[C@H]1CCc2ccccc21 C14H18N2
H -0.9262 -0.8840 1.8323
H 0.6165 1.0599 0.0183
N -1.9411 -0.0629 -2.2636
C -0.7935 -0.2185 0.9841
H 4.7586 -2.9564 0.4257
C -4.0146 0.9485 -2.1500
C 3.9296 -1.1759 1.2915
H 0.6630 0.5232 3.0002
C 2.5985 0.9159 2.1287
C 2.8043 -0.3662 1.3643
H -4.5827 0.1596 -1.6536
H -3.6176 1.8399 -0.1768
C 3.8919 -2.3133 0.4874
C -1.8432 -0.0118 0.1826
H 3.0641 1.7485 1.5948
H 3.0272 0.8901 3.1298
C 0.5802 0.3559 0.8538
H 2.7314 -3.5164 -0.8567
H 0.7292 2.0920 2.1996
C -1.8822 0.8208 -1.0584
C 2.7449 -2.6312 -0.2367
H 0.7244 -2.0592 -0.7281
C 1.6574 -0.6882 0.6406
H -4.7111 1.5822 -2.6959
H -0.9896 1.4384 -1.1329
H -2.7197 1.0189 -3.7137
H 4.8229 -0.9335 1.8523
C -3.1452 1.7042 -1.1485
N -3.0661 0.3188 -3.0683
H -2.8891 2.6874 -1.5428
H -2.1335 -1.0082 -1.9546
C 1.0682 1.0594 2.1391
C 1.6167 -1.8168 -0.1656
H -2.7737 -0.5211 0.4211

Rotational constants (GHz): 1.176, 0.257, 0.223

C(=C\[C@H]1CCc2ccccc21)/[C@H]1CCNN1, C14H18N2:

34
C(=C\[C@H]1CCc2ccccc21)/[C@H]1CCNN1 C14H18N2
H 1.8326 1.1071 0.0455
N -1.9298 1.8778 2.9484
H -3.2778 -0.1630 0.7150
C 1.9581 -1.1080 -4.1501
H 3.6157 -2.1824 -3.2948
C 2.7822 -1.5192 -3.1042
H 1.5577 -1.8370 0.7211
C 1.3480 0.1376 -0.1127
H -0.6366 -0.6991 0.3029
H -0.2278 0.8506 -2.4306
C -0.5752 1.2769 1.0115
C 0.8817 -0.2569 -3.9111
H -1.2609 1.3206 3.4711
H 4.1251 -0.7092 -0.4576
H -2.5195 2.1185 0.9877
C 2.5111 -1.0716 -1.8189
C -3.7707 0.4017 2.7841
H -3.8594 -0.4383 3.4708
C 3.2445 -1.3525 -0.5333
C -2.7814 0.0913 1.6499
H 2.6376 -0.6665 1.4797
H 2.1508 -1.4572 -5.1549
C 0.6119 0.1948 -2.6207
C 2.2023 -0.9759 0.5313
H 0.0253 2.1764 1.1090
H -3.7889 2.3874 3.2965
H 3.5845 -2.3837 -0.4495
H -2.1327 -0.7391 1.9299
H -4.7667 0.6327 2.4068
C 1.4321 -0.2206 -1.5815
N -3.2181 1.5794 3.5026
C -1.9593 1.3742 1.5658
H 0.2487 0.0495 -4.7320
C -0.0449 0.2039 0.4226

Rotational constants (GHz): 1.336, 0.219, 0.201

C(=C\[C@@H]1CCNN1)/[C@H]1CCc2ccccc21, C14H18N2:

34
C(=C\[C@@H]1CCNN1)/[C@H]1CCc2ccccc21 C14H18N2
C 1.5624 1.9734 -0.3592
C -2.5279 -2.1503 -0.1350
H 1.8927 2.5860 0.4804
H 0.8477 -1.3222 2.6855
C 0.8518 0.4054 1.4502
C 0.1507 -0.7950 2.0310
N 2.5833 2.1584 -2.5132
H -0.9938 0.6005 3.3033
C 1.1443 2.3581 -2.6813
C 0.6546 2.7871 -1.3023
H -0.0430 -4.1187 -1.3512
H -2.3002 0.5839 1.2477
H 1.2689 -2.8515 0.3281
H 0.6965 1.4063 -2.9732
H -3.2199 -0.5726 2.2056
H 2.7713 0.6121 -1.3053
C -1.1151 -0.3646 2.8132
C -1.7934 -1.4533 0.8152
H 0.9491 3.0864 -3.4662
H 0.4252 0.0989 -0.5807
H -3.5847 -1.9596 -0.2666
C -0.5260 -3.3651 -0.7450
H 3.0355 3.0652 -2.4970
C -0.4321 -1.7055 0.9798
H -0.4004 2.5817 -1.1268
N 2.7506 1.6180 -1.1918
H -1.3291 -1.1120 3.5781
H -2.4463 -3.6681 -1.6508
C -1.8855 -3.1107 -0.9136
C 0.2117 -2.6579 0.2017
H 1.3276 1.0627 2.1733
H 0.8247 3.8548 -1.1626
C -2.2425 -0.3756 1.7678
C 0.8911 0.7437 0.1608

Rotational constants (GHz): 0.853, 0.319, 0.282

CN(/C=C/[SiH3])Cc1cccs1, C8H13NSSi:

24
CN(/C=C/[SiH3])Cc1cccs1 C8H13NSSi
H 2.8205 3.6226 0.5056
H -1.9940 1.4796 1.3414
H -2.4636 -0.1981 1.0385
H -0.7580 -0.4136 -2.0916
C 0.4792 -3.6906 0.5261
C -0.1426 1.5186 -0.5918
H 0.3864 -4.6905 0.9201
H 2.6160 -3.3040 0.8749
H -0.8660 0.1624 1.7207
C -0.2221 -1.7020 -0.4602
C -1.0922 -0.6460 -1.0799
C 0.3368 2.4635 0.2450
C -1.6337 0.5050 1.0183
H 1.1095 5.0645 -0.2871
N -1.1337 0.6001 -0.3344
C 1.6511 -2.9920 0.5131
C -0.5972 -2.9445 -0.0299
'''

One line before this contains "-0.5918". Quote it in full.

C -0.1426 1.5186 -0.5918

R&D dept., | page 1 PhD Studies at the Vrije Universiteit Brussel I. Remediating Actions II. Doctoral Programme Vrije Universiteit Brussel III. Joint Doctoral Porgrammes Benjamin Van Camp, rector
PhD Studies at the Vrije Universiteit Brussel — Remediating Actions, Doctoral Programme VUB & Joint Doctoral Programmes R&D dept | page 2 I.VUB Study "PhD's at the Vrije Universiteit Brussel" Aim: –an inventarization of all aspects of junior researchers' activities Method: –interviews & questionnaire sent to (former) junior researchers Research questions –previous employment; motivations for accepting a grant; can more PhD students be attracted or kept?; time available for research; period needed to finish the PhD; combination of grants; most cited difficulties
PhD Studies at the Vrije Universiteit Brussel — Remediating Actions, Doctoral Programme VUB & Joint Doctoral Programmes R&D dept | page 3 University Council A consistent set of measures a)Revision of central regulations regarding PhD's b)Revision of procedures for appointment & renewal of junior researchers c)Regulations regarding the ombudsman/woman for PhD students d)Reform of the Research Council's PhD grants e)Reform of the Research Council's funding for PhD's f)The good PhD promoter's profile
PhD Studies at the Vrije Universiteit Brussel — Remediating Actions, Doctoral Programme VUB & Joint Doctoral Programmes R&D dept | page 4 a. Revision of central regulations regarding PhD's Terminology –PhD students, committee for the follow up of a PhD Incentive for yearly enrolment Extension of promoter categories Compulsory PhD follow up committee at faculty level –minimal rules in central regulations & yearly report
PhD Studies at the Vrije Universiteit Brussel — Remediating Actions, Doctoral Programme VUB & Joint Doctoral Programmes R&D dept | page 5 b. Revision of procedures for appointment & renewal of junior researchers Faculties' appointment forms –made uniform –research registration form to be added: Research registration form –stating the research activities, if not: to be motivated –stating the promoter (not necessarily the professor responsible for education activities) –stating the preparation of a PhD: if so: timing to be mentioned if not: to be motivated
PhD Studies at the Vrije Universiteit Brussel — Remediating Actions, Doctoral Programme VUB & Joint Doctoral Programmes R&D dept | page 6 c. Regulations regarding the ombudsman/woman for PhD students Full professor Registration of complaints & mediation Yearly report
PhD Studies at the Vrije Universiteit Brussel — Remediating Actions, Doctoral Programme VUB & Joint Doctoral Programmes R&D dept | page 7 d. Reform of the Research Council's PhD grants Predoctoral grants of 2x2 years Predoctoral continuation grants of ≤ 1 year after external predoctoral funding (IWT, FWO,...) Predoctoral last phase grants of ≤ 2 years after ≤ 4 years of VUB funding as assistant Postdoctoral run up grants of ≤ 1 year in view of external postdoctoral funding (IWT, FWO,...) Combinations are possible
PhD Studies at the Vrije Universiteit Brussel — Remediating Actions, Doctoral Programme VUB & Joint Doctoral Programmes R&D dept | page 8 e. Reform of the Research Council's funding for PhD's Incentive for a good support & guidance of PhD students by their promoters 7500 EUR / PhD awarded Based on the past 6 years, lists are published Allocated to the promoters through the department ("vakgroep") To be used for the support of PhD students
PhD Studies at the Vrije Universiteit Brussel — Remediating Actions, Doctoral Programme VUB & Joint Doctoral Programmes R&D dept | page 9 f. The good PhD promoter's profile Offers the required expertise, infrastructure, support & guidance Plays a role as stimulator, co-ordiator & evaluator for the entire PhD preparation period Guards the PhD student's time for research Indicates possibilities for publication & requirements (VUB affiliation)
PhD Studies at the Vrije Universiteit Brussel — Remediating Actions, Doctoral Programme VUB & Joint Doctoral Programmes R&D dept | page 10 Future? Evaluation of the measures taken –after 3 years: procedures for appointment & renewal ombusman/woman –after 5 years: Research Council's funding for PhD's
PhD Studies at the Vrije Universiteit Brussel — Remediating Actions, Doctoral Programme VUB & Joint Doctoral Programmes R&D dept | page 11 II. Doctoral Programme Vrije Universiteit Brussel Emphasis on tailored support rather than formal schooling Single contact person for matters related to PhD support, open-door policy Generic skills (e.g. English for Academic and Research purposes) are developed in interactive workshops Reflection on science and society is seen as an integral part of doctoral training Website and monthly newsletter specifically targeted at PhD students. Information about all PhDs defended at Vrije Universiteit Brussel, seminars and workshops (internal and external), deadlines and funding, regulations and administrative forms Online portfolio for junior researchers, integrated in Research Database. Automatically generated year reports etc. Certificate of doctoral research activities as a supplement to the degree, emphasizing acquired skills (notably for private industry)
PhD Studies at the Vrije Universiteit Brussel — Remediating Actions, Doctoral Programme VUB & Joint Doctoral Programmes R&D dept | page 12 III. Joint Doctoral Programmes VUB - KMS VUB - ULB (under negociation)